**Data**
/*
Reactions of CdSe with selenides of group 13 (computed, from a machine-learned potential, ±5 kcal/mol)

| element | reaction | reaction energy per formula unit formed (kcal/mol) | change in volume (%) |
| --- | --- | --- | --- |
| Al | Al2Se3 + CdSe = CdAl2Se4 | -6 | -1.2 |
| Ga | Ga2Se3 + CdSe = CdGa2Se4 | -5 | -0.8 |
| In | In2Se3 + CdSe = CdIn2Se4 | -5 | -0.8 |

* * *

Reactions of CdSe with selenides of the lanthanides

| element | reaction | energy per formula unit of product (kcal/mol) |
| --- | --- | --- |
| Dy | Dy2Se3 + CdSe = CdDy2Se4 | 2 |
| Ho | Ho2Se3 + CdSe = CdHo2Se4 | −1 |
| Er | Er2Se3 + CdSe = CdEr2Se4 | 3 |
| Tm | Tm2Se3 + CdSe = CdTm2Se4 | −2 |
| Yb | Yb2Se3 + CdSe = CdYb2Se4 | −1 |
| Lu | Lu2Se3 + CdSe = CdLu2Se4 | −1 |

* * *

Reactions of CdO with oxides of the pnictogens (±14 kJ/mol)

- P: reaction P2O5 + CdO ⟶ CdP2O6, energy per formula unit of product -218 kJ/mol, change in volume 8.3 %
- As: reaction As2O5 + CdO ⟶ CdAs2O6, energy per formula unit of product -178 kJ/mol, change in volume -10.7 %
- Sb: reaction Sb2O5 + CdO ⟶ CdSb2O6, energy per formula unit of product -150 kJ/mol, change in volume 8.6 %

* * *

Reactions of CdO with oxides of group 5 (±3 kcal/mol)

element: V, Nb, Ta
reaction: V2O5 + CdO = CdV2O6, Nb2O5 + CdO = CdNb2O6, Ta2O5 + CdO = CdTa2O6
reaction energy per formula unit formed (kcal/mol): -17, -17, -15
*/

**Task**
Copy the lines further up exactly.

**Answer**
Reactions of CdSe with selenides of group 13 (computed, from a machine-learned potential, ±5 kcal/mol)

| element | reaction | reaction energy per formula unit formed (kcal/mol) | change in volume (%) |
| --- | --- | --- | --- |
| Al | Al2Se3 + CdSe = CdAl2Se4 | -6 | -1.2 |
| Ga | Ga2Se3 + CdSe = CdGa2Se4 | -5 | -0.8 |
| In | In2Se3 + CdSe = CdIn2Se4 | -5 | -0.8 |

* * *

Reactions of CdSe with selenides of the lanthanides

| element | reaction | energy per formula unit of product (kcal/mol) |
| --- | --- | --- |
| Dy | Dy2Se3 + CdSe = CdDy2Se4 | 2 |
| Ho | Ho2Se3 + CdSe = CdHo2Se4 | −1 |
| Er | Er2Se3 + CdSe = CdEr2Se4 | 3 |
| Tm | Tm2Se3 + CdSe = CdTm2Se4 | −2 |
| Yb | Yb2Se3 + CdSe = CdYb2Se4 | −1 |
| Lu | Lu2Se3 + CdSe = CdLu2Se4 | −1 |

* * *

Reactions of CdO with oxides of the pnictogens (±14 kJ/mol)

- P: reaction P2O5 + CdO ⟶ CdP2O6, energy per formula unit of product -218 kJ/mol, change in volume 8.3 %
- As: reaction As2O5 + CdO ⟶ CdAs2O6, energy per formula unit of product -178 kJ/mol, change in volume -10.7 %
- Sb: reaction Sb2O5 + CdO ⟶ CdSb2O6, energy per formula unit of product -150 kJ/mol, change in volume 8.6 %

* * *

Reactions of CdO with oxides of group 5 (±3 kcal/mol)

element: V, Nb, Ta
reaction: V2O5 + CdO = CdV2O6, Nb2O5 + CdO = CdNb2O6, Ta2O5 + CdO = CdTa2O6
reaction energy per formula unit formed (kcal/mol): -17, -17, -15